# Task
Count the lines further on that hold "energy".

# Data
Relaxed crystal structures (computed, machine-learned potential, ±0.7 kcal/mol per atom)

### MgZn2Ni4O8
Space group C2 (No. 5), 30 atoms in the conventional cell
Cell: a = 8.010 Å, b = 8.059 Å, c = 6.518 Å, β = 125.41 °
Mg ×2 at 0.5000 0.6176 0.5000; neighbours 4 O at 1.95 Å
Zn ×2 at 0.5000 0.8814 0.0000; neighbours 4 O at 1.97–1.99 Å
Zn ×2 at 0.0000 0.6008 0.5000; neighbours 4 O at 2.05–2.21 Å
Ni ×4 at 0.7984 0.7547 0.8204; neighbours 5 O at 1.86–2.06 Å
Ni ×4 at 0.9330 0.9988 0.1327; neighbours 5 O at 1.96–2.06 Å
O ×4 at 0.7285 0.4864 0.2357; neighbours 3 Ni at 1.89–2.06 Å, 1 Zn at 2.05 Å
O ×4 at 0.7620 0.5241 0.7701; neighbours 2 Ni at 1.88–2.01 Å, 1 Mg at 1.95 Å, 1 Zn at 1.97 Å
O ×4 at 0.5475 0.7436 0.7851; neighbours 2 Ni at 1.89–2.03 Å, 1 Mg at 1.95 Å, 1 Zn at 1.99 Å
O ×4 at 0.0166 0.7547 0.7926; neighbours 3 Ni at 1.86–2.06 Å, 1 Zn at 2.21 Å
Volume 171.5 Å³ per formula unit, formation energy -397 kcal/mol

---

### Mg14ZnNiO16
Space group P4/mmm (No. 123), 32 atoms in the conventional cell
Cell: a = 8.375 Å, c = 4.188 Å
Mg ×2 at 0.0000 0.5000 0.0000; neighbours 6 O at 2.07–2.09 Å
Mg ×4 at 0.0000 0.2503 0.5000; neighbours 6 O at 2.09 Å
Mg ×4 at 0.5000 0.2510 0.5000; neighbours 6 O at 2.09–2.10 Å
Mg ×4 at 0.2506 0.2506 0.0000; neighbours 6 O at 2.09 Å
Zn ×1 at 0.0000 0.0000 0.0000; neighbours 6 O at 2.09–2.12 Å
Ni ×1 at 0.5000 0.5000 0.0000; neighbours 6 O at 2.09 Å
O ×4 at 0.2531 0.0000 0.0000; neighbours 5 Mg at 2.07–2.10 Å, 1 Zn at 2.12 Å
O ×4 at 0.2495 0.5000 0.0000; neighbours 5 Mg at 2.09 Å, 1 Ni at 2.10 Å
O ×4 at 0.2501 0.2501 0.5000; neighbours 6 Mg at 2.09 Å
O ×1 at 0.0000 0.0000 0.5000; neighbours 2 Zn at 2.09 Å, 4 Mg at 2.10 Å
O ×2 at 0.0000 0.5000 0.5000; neighbours 6 Mg at 2.09 Å
O ×1 at 0.5000 0.5000 0.5000; neighbours 4 Mg at 2.09 Å, 2 Ni at 2.09 Å
Volume 293.8 Å³ per formula unit, formation energy -2158 kcal/mol
Same arrangement of atoms: NaMg14BiO16, Mg14CuVO16, Mg14ZnNbO16, Mg14CuHfO16


Relaxed crystal structures (±1.2 kcal/mol per atom)

MgZn2Ni4O8
Space group Cm (No. 8), 30 atoms in the conventional cell
Cell: a = 9.898 Å, b = 5.815 Å, c = 6.207 Å, β = 124.50 °
Mg ×2; neighbours 6 O at 2.01–2.11 Å
Zn ×2; neighbours 4 O at 1.85–2.08 Å
Zn ×2; neighbours 6 O at 1.97–2.12 Å
Ni ×2; neighbours 4 O at 1.88–2.02 Å
Ni ×4; neighbours 6 O at 1.84–2.17 Å
Ni ×2; neighbours 6 O at 2.06–2.15 Å
O ×2; neighbours 3 Ni at 1.84–1.88 Å, 1 Zn at 1.98 Å
O ×4; neighbours 3 Ni at 1.94–2.15 Å, 1 Mg at 2.11 Å, 1 Zn at 2.12 Å
O ×2; neighbours 4 Ni at 1.99–2.16 Å, 1 Mg at 2.03 Å
O ×2; neighbours 1 Mg at 2.01 Å, 3 Ni at 2.06–2.17 Å, 1 Zn at 2.08 Å
O ×4; neighbours 2 Ni at 1.92–2.15 Å, 2 Zn at 2.02–2.11 Å, 1 Mg at 2.11 Å
O ×2; neighbours 2 Ni at 1.84 Å, 2 Zn at 1.85–1.97 Å
Volume 147.2 Å³ per formula unit, formation energy -491 kcal/mol

MgZn2Ni3O8
Space group P1 (No. 1), 14 atoms in the conventional cell
Cell: a = 4.965 Å, b = 5.433 Å, c = 5.741 Å, α = 62.53 °, β = 86.27 °, γ = 83.16 °
Mg ×1; neighbours 6 O at 2.01–2.11 Å
Zn ×1; neighbours 4 O at 1.92–2.07 Å
Zn ×1; neighbours 4 O at 1.92–2.09 Å
Ni ×1; neighbours 6 O at 1.85–2.14 Å
Ni ×1; neighbours 6 O at 1.87–1.90 Å
Ni ×1; neighbours 6 O at 1.90–2.14 Å
O ×1; neighbours 2 Ni at 1.87–2.00 Å, 1 Zn at 1.93 Å, 1 Mg at 2.01 Å
O ×1; neighbours 2 Ni at 1.89–1.92 Å, 1 Zn at 1.94 Å, 1 Mg at 2.11 Å
O ×1; neighbours 3 Ni at 1.88–1.90 Å, 1 Mg at 2.02 Å
O ×1; neighbours 3 Ni at 1.85–2.14 Å, 1 Mg at 2.02 Å
O ×1; neighbours 2 Ni at 1.90–2.13 Å, 1 Zn at 1.92 Å, 1 Mg at 2.05 Å

# Answer
3